[Given]
~~~
Electron affinities of radicals, computed (isolated molecules, 298.15 K, ±0.02 eV):

| radical | anion | electron affinity (eV) |
| --- | --- | --- |
| N#C[C]1CCC(=O)O1 | N#C[C-]1CCC(=O)O1 | 1.770 |
| N#CC1C[C](O)C(=O)O1 | N#CC1C[C-](O)C(=O)O1 | 1.891 |
| N#C[C]1CC(O)C(=O)O1 | N#C[C-]1CC(O)C(=O)O1 | 2.044 |
| N#CC1C[CH]C(=O)O1 | N#CC1C[CH-]C(=O)O1 | 2.375 |
| N#C[C]1CC([N+](=O)[O-])C(=O)O1 | N#C[C-]1CC([N+](=O)[O-])C(=O)O1 | 2.482 |
| N#C[C]1CC(S)OC1=O | N#C[C-]1CC(S)OC1=O | 3.025 |
| NC(=O)[C]1CC(Br)OC1=O | NC(=O)[C-]1CC(Br)OC1=O | 3.116 |
| N#CC1CC([O])C(=O)O1 | N#CC1CC([O-])C(=O)O1 | 3.242 |
| N#CC1CC([S])OC1=O | N#CC1CC([S-])OC1=O | 3.346 |
| N#C[C]1CC([N+](=O)[O-])OC1=O | N#C[C-]1CC([N+](=O)[O-])OC1=O | 3.432 |
| [NH]C(=O)C1CC(Br)OC1=O | [NH-]C(=O)C1CC(Br)OC1=O | 3.565 |

* * *

Car of single atoms of Cl, Na and O, Na7Cl13O6, calculated

Start (Å):
O -7.80 0.01 0.00
Na -5.52 -0.03 0.02
Cl -3.21 -0.03 -0.06
Cl -0.97 0.13 -0.09
O 1.34 0.08 -0.02
Cl 3.79 -0.01 -0.00
Cl 5.90 0.03 0.05
O 7.90 0.44 -0.09
Cl 7.84 2.76 0.03
Cl 5.90 3.14 0.02
Na 3.73 3.42 -0.04
O 2.72 5.52 -0.08
Cl 1.00 6.24 0.05
O -1.54 6.27 -0.06
Na -3.37 5.79 0.11
Na -4.32 3.79 0.05
Cl -6.36 3.21 -0.18
Na -7.82 2.35 -0.10
Na -2.40 -2.32 0.04
Cl -6.90 -2.28 0.20
Cl -5.80 -4.23 0.03
Cl -3.57 -4.29 0.04
Na 7.03 -2.28 -0.15
O 2.50 -2.37 0.11
Cl 3.58 -4.38 0.10
Cl 5.80 -4.27 -0.00

Relaxed: Na7Cl11O6 and Cl2
Energy released: 25.9 eV, ±2%

Relaxed positions (Å):
O (-4.91, -0.61, 0.02); Na (-3.93, -2.62, 0.07); Cl (-1.51, -1.34, 0.09); Cl (0.99, 0.27, -0.08); O (2.26, 1.19, -0.08); Cl (2.60, 5.02, 1.29); Cl (4.50, 3.01, 1.45); O (5.37, 1.69, 1.61); Cl (6.64, 6.91, -0.77); Cl (4.96, 6.15, 0.05); Na (1.84, 3.55, -0.57); O (-0.12, 3.50, -1.60); Cl (-0.73, 2.40, -2.56); O (-2.20, 2.19, -2.08); Na (-2.12, 3.94, -0.52); Na (-3.09, 0.63, -0.69); Cl (-3.84, 2.73, 0.96); Na (-5.63, 0.99, 1.38); Na (-0.86, -3.81, 0.76); Cl (-6.39, -0.54, -0.79); Cl (-2.88, -5.02, -0.57); Cl (-3.23, -4.47, 1.92); Na (4.51, 0.05, 0.21); O (1.34, -4.13, 1.41); Cl (2.23, -3.32, 0.37); Cl (3.65, -1.67, -1.33)

Heated to 2200 K, 1.5 ps at each temperature: Na7Cl9O2 and 4 ClO

---

Spider of single atoms of Al, Cl and H, Al13H13Cl12

Start (Å):
H 0.98 1.32 -0.05
Al -0.33 1.45 -0.06
Cl -1.37 0.58 0.06
H -1.41 -0.64 0.01
Al -0.28 -1.41 -0.08
Cl 1.04 -1.28 0.03
H 2.89 1.18 0.93
Al 4.15 1.67 1.29
Cl 5.15 2.05 0.05
H 6.08 2.58 -1.10
Al 1.20 2.95 0.68
Cl 1.78 4.17 1.33
H 2.17 5.02 0.05
Al 2.36 6.02 -1.20
Cl -1.16 2.79 0.67
H -1.68 3.97 1.23
Al -2.17 4.92 0.19
Cl -2.56 5.91 -1.08
H -2.85 1.08 0.69
Al -4.11 1.67 1.11
Cl -5.15 2.01 0.05
H -6.04 2.46 -1.09
Al -2.86 -1.23 0.74
Cl -4.10 -1.70 1.23
H -5.04 -2.15 0.15
Al -6.09 -2.52 -1.06
Cl -1.13 -2.94 0.78
H -1.69 -4.15 1.25
Al -2.04 -5.14 0.15
Cl -2.39 -6.05 -1.16
H 1.16 -2.82 0.73
Al 1.66 -4.07 1.23
Cl 2.04 -5.03 0.11
H 2.52 -5.98 -1.05
Al 2.84 -1.27 0.73
Cl 4.10 -1.71 1.19
H 5.04 -2.08 0.07
Al 6.05 -2.37 -1.13

Relaxed: Al4H4Cl5, Al3H3Cl3, Al3H3Cl2, Al3H2Cl and HCl (hydrogen chloride)
Energy released: 15121 kJ/mol, ±2%

Heated to 2200 K, 1.5 ps at each temperature: Al3H3Cl3, Al2HCl2, AlHCl2, Al2H2, 2 AlH2 and 4 other small pieces

---

Spider of single atoms of H, O and S, H14S14O11

Start (Å):
O 1.48 -0.13 0.07
O 0.85 1.26 0.03
S -0.20 1.29 -0.07
S -1.15 0.69 0.07
S -1.09 -0.59 0.05
O -0.27 -1.23 -0.10
S 0.87 -1.16 -0.04
H 2.47 1.04 0.83
S 3.44 1.47 1.20
O 4.37 1.76 0.11
H 5.20 2.04 -0.97
H 0.90 2.52 0.53
S 1.44 3.54 1.06
H 1.82 4.31 0.09
H 2.12 5.05 -0.99
~~~

[Exercise]
Repeat everything above word for word.

[Solution]
Electron affinities of radicals, computed (isolated molecules, 298.15 K, ±0.02 eV):

| radical | anion | electron affinity (eV) |
| --- | --- | --- |
| N#C[C]1CCC(=O)O1 | N#C[C-]1CCC(=O)O1 | 1.770 |
| N#CC1C[C](O)C(=O)O1 | N#CC1C[C-](O)C(=O)O1 | 1.891 |
| N#C[C]1CC(O)C(=O)O1 | N#C[C-]1CC(O)C(=O)O1 | 2.044 |
| N#CC1C[CH]C(=O)O1 | N#CC1C[CH-]C(=O)O1 | 2.375 |
| N#C[C]1CC([N+](=O)[O-])C(=O)O1 | N#C[C-]1CC([N+](=O)[O-])C(=O)O1 | 2.482 |
| N#C[C]1CC(S)OC1=O | N#C[C-]1CC(S)OC1=O | 3.025 |
| NC(=O)[C]1CC(Br)OC1=O | NC(=O)[C-]1CC(Br)OC1=O | 3.116 |
| N#CC1CC([O])C(=O)O1 | N#CC1CC([O-])C(=O)O1 | 3.242 |
| N#CC1CC([S])OC1=O | N#CC1CC([S-])OC1=O | 3.346 |
| N#C[C]1CC([N+](=O)[O-])OC1=O | N#C[C-]1CC([N+](=O)[O-])OC1=O | 3.432 |
| [NH]C(=O)C1CC(Br)OC1=O | [NH-]C(=O)C1CC(Br)OC1=O | 3.565 |

* * *

Car of single atoms of Cl, Na and O, Na7Cl13O6, calculated

Start (Å):
O -7.80 0.01 0.00
Na -5.52 -0.03 0.02
Cl -3.21 -0.03 -0.06
Cl -0.97 0.13 -0.09
O 1.34 0.08 -0.02
Cl 3.79 -0.01 -0.00
Cl 5.90 0.03 0.05
O 7.90 0.44 -0.09
Cl 7.84 2.76 0.03
Cl 5.90 3.14 0.02
Na 3.73 3.42 -0.04
O 2.72 5.52 -0.08
Cl 1.00 6.24 0.05
O -1.54 6.27 -0.06
Na -3.37 5.79 0.11
Na -4.32 3.79 0.05
Cl -6.36 3.21 -0.18
Na -7.82 2.35 -0.10
Na -2.40 -2.32 0.04
Cl -6.90 -2.28 0.20
Cl -5.80 -4.23 0.03
Cl -3.57 -4.29 0.04
Na 7.03 -2.28 -0.15
O 2.50 -2.37 0.11
Cl 3.58 -4.38 0.10
Cl 5.80 -4.27 -0.00

Relaxed: Na7Cl11O6 and Cl2
Energy released: 25.9 eV, ±2%

Relaxed positions (Å):
O (-4.91, -0.61, 0.02); Na (-3.93, -2.62, 0.07); Cl (-1.51, -1.34, 0.09); Cl (0.99, 0.27, -0.08); O (2.26, 1.19, -0.08); Cl (2.60, 5.02, 1.29); Cl (4.50, 3.01, 1.45); O (5.37, 1.69, 1.61); Cl (6.64, 6.91, -0.77); Cl (4.96, 6.15, 0.05); Na (1.84, 3.55, -0.57); O (-0.12, 3.50, -1.60); Cl (-0.73, 2.40, -2.56); O (-2.20, 2.19, -2.08); Na (-2.12, 3.94, -0.52); Na (-3.09, 0.63, -0.69); Cl (-3.84, 2.73, 0.96); Na (-5.63, 0.99, 1.38); Na (-0.86, -3.81, 0.76); Cl (-6.39, -0.54, -0.79); Cl (-2.88, -5.02, -0.57); Cl (-3.23, -4.47, 1.92); Na (4.51, 0.05, 0.21); O (1.34, -4.13, 1.41); Cl (2.23, -3.32, 0.37); Cl (3.65, -1.67, -1.33)

Heated to 2200 K, 1.5 ps at each temperature: Na7Cl9O2 and 4 ClO

---

Spider of single atoms of Al, Cl and H, Al13H13Cl12

Start (Å):
H 0.98 1.32 -0.05
Al -0.33 1.45 -0.06
Cl -1.37 0.58 0.06
H -1.41 -0.64 0.01
Al -0.28 -1.41 -0.08
Cl 1.04 -1.28 0.03
H 2.89 1.18 0.93
Al 4.15 1.67 1.29
Cl 5.15 2.05 0.05
H 6.08 2.58 -1.10
Al 1.20 2.95 0.68
Cl 1.78 4.17 1.33
H 2.17 5.02 0.05
Al 2.36 6.02 -1.20
Cl -1.16 2.79 0.67
H -1.68 3.97 1.23
Al -2.17 4.92 0.19
Cl -2.56 5.91 -1.08
H -2.85 1.08 0.69
Al -4.11 1.67 1.11
Cl -5.15 2.01 0.05
H -6.04 2.46 -1.09
Al -2.86 -1.23 0.74
Cl -4.10 -1.70 1.23
H -5.04 -2.15 0.15
Al -6.09 -2.52 -1.06
Cl -1.13 -2.94 0.78
H -1.69 -4.15 1.25
Al -2.04 -5.14 0.15
Cl -2.39 -6.05 -1.16
H 1.16 -2.82 0.73
Al 1.66 -4.07 1.23
Cl 2.04 -5.03 0.11
H 2.52 -5.98 -1.05
Al 2.84 -1.27 0.73
Cl 4.10 -1.71 1.19
H 5.04 -2.08 0.07
Al 6.05 -2.37 -1.13

Relaxed: Al4H4Cl5, Al3H3Cl3, Al3H3Cl2, Al3H2Cl and HCl (hydrogen chloride)
Energy released: 15121 kJ/mol, ±2%

Heated to 2200 K, 1.5 ps at each temperature: Al3H3Cl3, Al2HCl2, AlHCl2, Al2H2, 2 AlH2 and 4 other small pieces

---

Spider of single atoms of H, O and S, H14S14O11

Start (Å):
O 1.48 -0.13 0.07
O 0.85 1.26 0.03
S -0.20 1.29 -0.07
S -1.15 0.69 0.07
S -1.09 -0.59 0.05
O -0.27 -1.23 -0.10
S 0.87 -1.16 -0.04
H 2.47 1.04 0.83
S 3.44 1.47 1.20
O 4.37 1.76 0.11
H 5.20 2.04 -0.97
H 0.90 2.52 0.53
S 1.44 3.54 1.06
H 1.82 4.31 0.09
H 2.12 5.05 -0.99

A Citizen Who Happens to be President

Thirty-some odd years ago, as my political sensibilities began to awaken, one of my biggest questions was why Richard Nixon was, in the first place, allowed to resign, and, even worse, why he was pardoned. Wasn’t the whole point of the Revolution making sure no person, and especially the nominal leader, is above the law? That’s why we did the whole “there-shall-be-no-kings” thing, right? Shouldn’t Nixon have been sent to prison to send a message that our country does not tolerate that sort of behavior? After all, he’s just a citizen who happens to be President.


I was a naive pre-teen.


Craggy, green, grey, brown, blue, and beautiful, Washington’s Puget Sound flows from the Pacific Ocean at Deception Pass, down into Seattle, saying hello to Tacoma on the East, and Gig Harbor on the West, before cradling Olympia at its base. Gig Harbor and Tacoma are separated by a roughly mile-wide channel called the Tacoma Narrows. 

By the late 19th century, Tacoma was chosen as the terminus of the Northern Pacific Railroad, and had developed into a substantial port city. Getting goods from Tacoma across Puget Sound into the Olympic peninsula required miles and miles of road travel (more than 100) of first, wagons, and then trucks driving southwest into Olympia and then northward into the peninsula. What could make more sense than building a bridge across a (relatively) narrow portion of the Sound?

After decades of discussion and debate, military interests–as they do–finally sealed the deal, and construction began on the (first) Tacoma Narrows Bridge in November of 1938.  18 Months later, on July 1, 1940, the Tacoma Narrows Bridge officially opens. At the time of its opening, it was the third-longest suspension bridge in the world, covering 5,959 feet, but barely 39 feet wide.  7,000 people showed up for the opening, and the bridge–featuring modern and Art Deco flourishes–was widely considered quite beautiful.

There was much rejoicing.

Richard M. Nixon first ran for President in 1960, famously losing to John F. Kennedy.  For the next eight years, during which time Kennedy was assassinated and Lyndon B. Johnson got the United States fully into the Vietnam War, Nixon worked to promote conservative causes.  After LBJ declared he would not seek reelection in 1968, Nixon took advantage of the chaos facing the Democrats (Robert F. Kennedy was assassinated in June of 1968, and Hubert Humphrey emerged from the violence-plagued Democratic National Convention with the nomination).  Campaigning with Spiro Agnew, Nixon mined the Forgotten Man and Silent Majority playbook to offer an alternative to the countercultural revolutions facing the country.  He also allowed the media to argue that he had a secret plan to end the Vietnam war.  (The United States wouldn’t leave the war until 1975.)

Nixon garnered a healthy 301 electoral votes to Humphrey’s 191 and George Wallace’s 46. (Wait? Where’d he come from? Eh–he’s not central to this story.) Despite the healthy electoral college margin, the popular vote margin was much closer: only 500,000 votes separated Nixon and Humphrey. 

On January 20, 1969, Nixon took the oath of office, and pledged to turn partisan politics into a new age of unity, urging Americans to learn from one another rather than shouting at one another.  

And for the first 800 some-odd days of his Presidency, Nixon enjoyed approval ratings which were, while not stellar, consistently above 50%.  In April of 1971, around the time Nixon installed a secret recording device in the Oval Office (only a handful of people knew it existed at the time), Nixon’s ratings took an unrelated detour to visit the Trump basement.  By the time the 1972 election rolled around, however, his opponent was the hapless George McGovern, and Nixon won all but 18 of the electoral votes, easily getting reelected in one of the largest electoral blowouts in history.  Only FDR in 1936 and Ronald Reagan in 1984 had more electoral votes. 

The popular vote margin was a staggering 18 million. With such popular support, it is unsurprising that Nixon was sitting on a higher than 65% approval rating at his second inauguration on January 20, 1973. More surprising, however, with such a blowout, the House of Representatives and the Senate were both healthily dominated by Democrats.


At its opening, it was clear that the Tacoma Narrows Bridge would bounce, even in wind as low as 4 miles an hour. For the next three months, motorists would experience routine waves in the roadway of 1 to 5 feet (rising and falling 2 to 10 feet) and occasionally extreme waves of 10 feet (rising and falling 20 feet).  Cars would lose traction on the roadway, and drivers even experienced seasickness.

The Tacoma Narrows Bridge quickly earned the nickname “Galloping Gertie” and by September of 1940, just 3 months after it opened, engineers knew they had a very big problem.


On June 17 of 1972, five men broke into the Democratic National Committee’s offices at the Watergate office building in Washington, D.C. And were promptly arrested.  This invasion was actually the second time Watergate schemers had broken into the offices.  Earlier, on May 28, 1972, the team of burglars had entered the offices to photograph documents and to tap phones.  They were apparently unsuccessful with one of the phone taps, so they returned on June 17 to finish the job.

Initial efforts by Nixon to cover up the burglary were largely successful. The media even ran stories sympathetic to Nixon having to deal with all the distraction. By January 30, 1973, each of the burglars had been convicted (whether by jury or by pleading guilty), and the issue probably could have ended there.

It didn’t, though, because there were tremors. Sources in the government, namely “Deep Throat” (FBI Deputy Director Mark Felt), kept feeding information to the media from June 1972 through the end of the burglars’ trials. In addition, one of the burglars wrote a note to District Judge Sirica that there was a high-level coverup.

There was just enough information floating around to get the Senate to establish a committee to investigate the Watergate break-in on February 7, 1973.  Beginning on May 17, 1973, and running through August 7, 1973, wall-to-wall televised hearings were held.  The real bombshells of that era involved the testimony of White House assistant Alexander Butterfield in July of 1973, who acknowledged that Nixon had installed a recording system in the Oval Office.  Special Prosecutor Archibald Cox subpoenaed the tapes, and Nixon refused to release them. 


The engineers studying Galloping Gertie knew the bridge trembled significantly before it even opened to the public. They tried stabilizing the road deck with additional cables. The cables snapped soon after they were installed. They tried installing additional cable stays.  They did almost nothing. They installed hydraulic buffers between the towers and the deck, which were intended to limit the up-and-down motion.  Due to damage during installation, however, they never went into service. Wind deflectors were envisioned, but never had the chance to be installed.

Just barely more than four months into service, on November 7, 1940, a stiff 38 mph wind blows across the bridge at 7:30a.  By 9:30a, the wind has increased to 42 mph, and the bridge undulates with waves 2-5 feet high. 

33 minutes later, at 10:03a, the roadway begins to twist laterally and in just 4 minutes, the road twists at 45-degree angles with each side of the road taking turns lurching 28 feet–nearly 3 stories–into the air.

At 10:30a, a chunk of concrete falls into the Sound, and at 11:02a, a 600-foot long section breaks off. 

By 11:08a, the final section of roadway falls into the Narrows.


Bubbling under the surface of the Watergate investigation was the realization by the investigators that Nixon was overwhelmingly corrupt and he had to go.  But bringing him down would be incredibly difficult. 

In early 1973, Nixon’s approval rating, while not stellar, was still better than 50%.  It wasn’t until the secret recording system was publicized that his approval dipped into, and sank below, Trump territory.  Even then, at that time, only about 25% of the country favored impeachment and removal.

The Vice-President, Spiro Agnew, added another layer of complexity because he was just as–if not more–corrupt than Nixon.  Getting rid of Nixon meant Agnew would become President, which was unacceptable to the investigators. Given the conceptual impossibility of successfully impeaching and removing Nixon, how much political capital would it take to get rid of both? Was there enough in the world?  

The fantastic MSNBC podcast series “Bagman” details how Agnew was forced to resign, but resign he did on October 10, 1973, after accepting a plea deal for tax evasion. He only told Nixon of his impending resignation the night before.

Meanwhile, and in defiance of Presidential orders, Special Prosecutor Archibald Cox refused to abandon his subpoena for the Watergate tapes.  On October 20, 1973, 16 months after the break-in at the Watergate office building and 10 days after his Vice-President was forced to resign, Nixon ordered Attorney General Richardson to fire Archibald Cox.

Richardson refused and resigned in protest.

Deputy Attorney General William Ruckelshaus was then ordered by Nixon to fire Archibald Cox.

Ruckelshaus, too, refused and resigned in protest.

Nixon finally stumbled on Solicitor General Robert Bork, who–superhero that he was–carried out the order.  The “Saturday Night Massacre” was complete.

It was not, however, the end of Nixon’s presidency.

A new special prosecutor, Leon Jaworski, would be appointed, and the investigation continued.  Gerald Ford ascended to the Vice-Presidency in December of 1973. Nixon’s approval rating was only a little above 25%, but, still, only 30% of the country favored impeachment and removal. 

On March 1, 1974, a grand jury indicted seven former Nixon aides, and secretly named Nixon an unindicted coconspirator.  For the next five months, the House of Representatives prepared articles of impeachment.  There were three articles of impeachment prepared: obstruction of justice, abuse of power, and contempt of Congress.  They never received a vote.

Finally, on August 5, 1974, the recording of a conversation between Nixon and his aide Haldeman made on June 23, 1972 was released. It clearly showed Nixon trying to keep the FBI from looking into the Watergate break-in. Nixon’s previous denials of having any involvement in the scandal were finally dead and buried. Far from being a victim of a witch-hunt, it was clear he was at the center of a vast cover-up.

Two days later, Nixon was visited by Senators Barry Goldwater and Hugh Scott, and Congressman John Jacob Rhodes. Nixon was informed that he had no realistic chance to survive impeachment and removal.


It was clear from the very short period the Tacoma Narrows Bridge was open that it would be a boon for both the military and the civilian population. So the bridge would have to be replaced.  A repeat of the bridge’s fate, however, was unacceptable, and Galloping Gertie’s collapse was studied, and restudied, and studied some more over the next few years. (The nation’s attention was also focused elsewhere for four or five years there in the middle part of the decade, too.) 

The design of the replacement bridge took place largely in the laboratory, with over 200 configurations mocked up and subjected to wind tunnel testing for more than a year.  Finally, the designers settled on new innovative approaches to constructing the bridge, and the new Tacoma Narrows Bridge, which would eventually come to be known as Sturdy Gertie, opened on October 14, 1950.  Due to the designers learning from their catastrophe, and implementing new designs, this bridge remains one of the longest, and safest, suspension bridges in the United States.


Just as the pressure was becoming relentless, and just as the limits were going to be exceeding and everything was going to crater around him …

Nixon was given an escape hatch. 

He was not going to become the first President impeached and removed. A giant damper was placed under the White House, and the external tremors stopped.

Crowing about a witch-hunt all the way, Nixon resigned from the Presidency on August 9, 1974. The night before, Nixon addressed the nation, never once apologizing for his conduct.  In 2007, Conrad Black, recently pardoned by President Trump because he wrote a nice book about him, wrote that Nixon turned what was supposed to be a humiliating event into “a virtual parliamentary acknowledgement of almost blameless insufficiency of legislative support to continue.” In other words, Nixon deftly got away with it, grumbling “haters” on the way out the door.

Half an hour from when Nixon entered his helicopter raising his arms in a Vee, flashing the peace sign, Gerald Ford was sworn in as President.  President Ford then took to the lectern to say, among other things, “My fellow Americans, our long national nightmare is over.” He also said “Our Constitution works; our great Republic is a government of laws and not of men. Here the people rule.” 

A month later, he granted Nixon a full pardon.

Nixon spent the next 20 years trying to ingratiate himself back into society, eventually earning millions of dollars and having Presidents Gerald Ford, Jimmy Carter, Ronald Reagan, George H.W. Bush, and Bill Clinton present at his funeral.


The Tacoma Narrows Bridge’s spectacular collapse has long been considered a textbook example of how resonance can destroy something large with small, regular impulses matching the structure’s natural frequency.  According to the textbooks, the bridge had a natural frequency, and as gusts of wind hit the bridge, it oscillated at greater and greater amplitudes.  The physics of the collapse are probably better seen as something else–vortex waves, torsional forces, and flutter all played significant roles–but the lesson is the same:  A very small input, repeating over time, can lead to catastrophic collapse.

The bridge’s collapse, though spectacular and staggering, led to a greater understanding of bridge design which would make future bridges safer, more reliable, and far less susceptible to self-destruction.  


The first article of impeachment against Richard Nixon alleged obstruction of justice.  The House outlined nine means by which Nixon carried out his obstruction, including:
3. approving, condoning, acquiescing in, and counselling witnesses with respect to the giving of false or misleading statements to lawfully authorized investigative officers and employees of the United States or misleading testimony in duly instituted judicial and congressional proceedings;
4. interfering or endeavoring to interfere with the conduct of investigations by” the DOJ, the FBI, and other agencies; “
5. approving, condoning, and acquiescing in, the surreptitious payment of substantial sums of money for the purpose of obtaining the silence or influencing the testimony of witnesses, potential witnesses or individuals who participated in such unlawful entry and other illegal activities;
8. making or causing to be made false or misleading public statements for the purpose of deceiving the people of the United States into believing that a thorough and complete investigation had been conducted with respect to allegations of misconduct on the part of personnel of the executive branch of the United States … and that there was no involvement of such personnel in such misconduct: or
9. endeavouring to cause prospective defendants, and individuals duly tried and convicted, to expect favoured treatment and consideration in return for their silence or false testimony, or rewarding individuals for their silence or false testimony.

The second article of impeachment alleged abuse of power by engaging in conduct that violated the constitutional rights of citizens, impaired the due and proper administration of justice and the conduct of lawful inquiries, or contravening the laws governing agencies of the executive branch and the purposes of these agencies.  The abusive conduct unfolded in five ways, including:
2. misusing the FBI and other investigative agencies to conduct investigations for purposes unrelated to national security; and
5. knowingly misusing the executive power by interfering with agencies of the executive branch, including the FBI.

The third article of impeachment alleged contempt of Congress by failing, without lawful cause or excuse, to produce papers and things as directed by duly authorized subpoenas.


I suppose it’s a testament to the bonkers politics of the Nixon era that engineering the resignation of not just the President but also the Vice-President was seen as the palatable alternative to impeachment and removal followed by prosecution.  Nothing says “respect for the rule of law and the orderly process of governance” like secretive backroom negotiating.

My folks, who lived through the whole Nixon fiasco, have consistently reassured me that, yes, it was probably wrong to let Nixon off easy. But. The country was a disaster. The Vietnam war was a disaster. Civil unrest was a disaster. Everything sucked. The country would fall apart if Nixon was pulled from office and thrown in prison. It was the only solution to a very bad situation. The turmoil had to stop. And my folks aren’t the only ones who have said that everything would fall apart if impeachment had gone forward and then the Senate had removed a President from power.

But I am now a jaded and cynical middle-aged man. And I am convinced that the 1970s resignations of first, the Vice-President, and then the President, followed by the full and absolute pardon of Nixon, set in motion the paralyzing conditions that currently face the United States. A massively unpopular, criminal, and corrupt President–whose acts are in many ways worse than the acts detailed in the Nixon articles of impeachment–leads the country deeper into filth during a time when the tremors haven’t yet metastasized to total chaos. Authoritarianism isn’t quite here yet, but it is a mere breath away.

And there is absolutely no recourse or political courage to do anything about it. 

Failure to impeach and remove Nixon was a missed opportunity to establish respect for the rule of law and to show that the Constitution and the Republic is designed to hold corrupt and abusive Presidents fully accountable. Ford was wrong. Nixon’s resignation, followed by a pardon, was anything but the demonstration that the rule of law controls.

The country learned no beneficial lessons by letting Nixon avoid impeachment, didn’t learn any lessons that exceeding design limits means guaranteed personal destruction.

Instead, the country learned that the worst mistake a President can make is to resign.